Dear readers,
Happy Baba's day
I am really very happy to share this leela with all of you which happened just on Baba's Punyathithi .
On punyathithi I was to release Baba's blog on bhajan.
In the morning I cleaned mandir,did nice Shringar to Baba,pooja Archana ,Baba's 108 name, Sainath Stavan Manjari and read Sai Satcharitra.As I completed my pooja I prayed to Baba heart of my heart and said Baba I know you are always with me but like a mother I need special hug from you today.You blessed me to create this new blog which I am going to release after my pooja, so how can I know that my Ma has blessed or will bless me on this special day,and also Kartikeya for his sketch he got inspired to do just a day before ?? .
I spoke like this to Saima and said Ma but I know you will surely hug us....with a happy note released Bhajan blog chanting Baba's name.
Knowing Saima's way of playing sport with us I said let it be a simple gesture of receiving something from Saima in any form.Let it be something surprising to me and I will know you blessed Kartikeya ,myself ,our family and also the blog which got released on this auspicious days of yours.....
It was hardly one hour since the release of the blog when my hubby came for lunch .He was holding a big packet in his hand and said there is something for you .And without asking anything, I said it is Baba's blessing reaching us,I was in tears and my body shivering with happiness.And I took the packet .

I thanked Baba umpteenth time and said Baba you made our day,you blessed us,I was very happy for this Saima's hug.I took the book and kept it in mandir.
We all know this book could have come on any other day ,I was waiting for it for so long and just few days back Asha sister again asked my address but who will know the reason for delay and Saima had planned it in such a manner ...and on such a beautiful way to bless us with His special Hug ....
(Thank you Randheer brother and Asha sister for sending the book and yes Kartikeya was totally head over heal in love with Baba's sketch on the book cover and insisted he wanted to draw it there and than .)
I told him "after you finish your lunch you can draw".Impatiently he finished his lunch and started sketching.I was working on computer,within flat 2 hours he came with his new sketch of Baba .No tear and wear ,no repetitive erasing and spoiling of drawing sheets .

How very true .....I remember Kartikeya's message of Baba
"जो मुझे याद करेगा मैं हमेशा उसके साथ होऊंगा ""The one who will remember me I will be with him always."

Children can come forward and share their Sai thought,sai creative work like painting and poem and post me in this E-mail manisha.bisht@saimail.com with the subject line "Shirdi Sai Baba -By children"May Baba be with us ,bless us and guide us always . Baba's blessing are every where.Thanks again.


Sai Ram Manishaji...Heartfelt thanks to you for the wonderful job ..It really makes us realise the infinite love & protection Baba renders to all His children.May Baba bless you and your family always and
all His children.After reading your experience of Baba's blessings in the form of His book really made me crying to see His Love for His Children. Trully His ways are inconceivable..
At the same time how beautifully Sai Baba's painting was done By Sai Kartikeya...exhibiting compassion and love on Baba's Face..Many Many Blessings to him for such wonderful job.May Baba Bless him always.
Jai Sai Ram
hi manisha didi
loved this post..loved kartikeya's painting..may alway saima bless you and your family and the whole world..keep up the good work..:)
Beautiful..congratulations for having such a blessed child. Heartfelt thanks for the divine work you are doing. My mom just recieved Sai Satcharit on thursday and on Janmasthtami...many many thanks for the great service of providing this divine text.

**Exercise**
How many lines further down contain "methyl"?

**Given**
<<<
Bond strengths (computed, isolated molecules, 298.15 K, some bonds left out, from a machine-learned potential, ±0.5 kcal/mol)

NC(F)C(=O)NCBr:

bond,radicals formed,bond dissociation enthalpy (kcal/mol)
C-N,amino radical ([NH2]) + O=C([CH]F)NCBr,87.9
C-F,N[CH]C(=O)NCBr + fluorine atom ([F]),103.2
C-C,N[CH]F + O=[C]NCBr,86.8
C-N,NC(F)[C]=O + [NH]CBr,98.1
C-N,[NH]C(=O)C(N)F + [CH2]Br,97.1
C-Br,[CH2]NC(=O)C(N)F + bromine atom ([Br]),63.8
N-H,[NH]C(F)C(=O)NCBr + hydrogen atom ([H]),102.4
C-H,N[C](F)C(=O)NCBr + hydrogen atom ([H]),86.9
N-H,NC(F)C(=O)[N]CBr + hydrogen atom ([H]),112.6
C-H,NC(F)C(=O)N[CH]Br + hydrogen atom ([H]),96.4

CC(C)c1ccccc1C(C)(C)C:

bond,radicals formed,bond dissociation enthalpy (kcal/mol)
C-C,methyl radical ([CH3]) + C[CH]c1ccccc1C(C)(C)C,76.1
C-C,isopropyl radical (C[CH]C) + CC(C)(C)c1[c]cccc1,93.0
C-C,CC(C)c1[c]cccc1 + tert-butyl radical (C[C](C)C),91.2
C-C,C[C](C)c1ccccc1C(C)C + methyl radical ([CH3]),76.1
C-H,[CH2]C(C)c1ccccc1C(C)(C)C + hydrogen atom ([H]),101.3
C-H,C[C](C)c1ccccc1C(C)(C)C + hydrogen atom ([H]),93.8
C-H,CC(C)c1[c]cccc1C(C)(C)C + hydrogen atom ([H]),110.7
C-H,CC(C)c1c[c]ccc1C(C)(C)C + hydrogen atom ([H]),112.7
C-H,CC(C)c1cc[c]cc1C(C)(C)C + hydrogen atom ([H]),112.5
C-H,CC(C)c1ccc[c]c1C(C)(C)C + hydrogen atom ([H]),109.4
C-H,[CH2]C(C)(C)c1ccccc1C(C)C + hydrogen atom ([H]),99.4

NC(=O)C1(Cl)CCNC1:

bond,radicals formed,bond dissociation enthalpy (kcal/mol)
C-N,amino radical ([NH2]) + O=[C]C1(Cl)CCNC1,101.5
C-C,N[C]=O + Cl[C]1CCNC1,85.3
C-Cl,NC(=O)[C]1CCNC1 + chlorine atom ([Cl]),77.9
N-H,[NH]C(=O)C1(Cl)CCNC1 + hydrogen atom ([H]),114.3
C-H,NC(=O)C1(Cl)[CH]CNC1 + hydrogen atom ([H]),97.5
C-H,NC(=O)C1(Cl)C[CH]NC1 + hydrogen atom ([H]),92.8
N-H,NC(=O)C1(Cl)CC[N]C1 + hydrogen atom ([H]),92.6
>>>

**Solution**
2